Category Archives: Marriage

Before I check out for the day, let me share this with you all.

Yesterday, I spent some time with my good Ethiopian brothers in Christ, discussing about the effect of eating raw meat. After the discussion, they recommended that I mention the topic here on A4P’s Facebook page. So, here we go.

Well, do you know eating raw meat can be a risk factor for erectile dysfunction (ED)? Yes, it is. Continue reading Before I check out for the day, let me share this with you all.

Weight Gain and Sexual Intimacy

I was not overweight before I got married. After I had my two kids, I gained more than 20 pounds and I am still struggling to lose but nothing seems to work. My major problem though is my embarrassment before my husband. I feel like he doesn’t like me anymore because of the extra pounds I put on especially around my belly. I feel so unattractive. I feel exposed whenever I think of sexual intimacy. My husband repeatedly told me that he doesn’t care. Does weight gain affect sexual intimacy? What do I need to do to feel good about myself and enjoy my intimate moments with my husband as I used to?”

Very interesting question! Continue reading Weight Gain and Sexual Intimacy

When God Surprises the Prodigal Son With His Beautiful Gift

“What is special about this girl that I keep on being drawn in to” was the question he raised to himself after he tried to call her for the third time in one day.

“Is she ignoring my call or is she not interested to talk to me?” He didn’t like the fact that he was on the other side of the equation, the one who was being ignored.

He said to himself, “Whatever! She’s a girl; she will call me back. Let me ignore her.” But the truth of the matter is, he noticed something in her that he hasn’t seen in any other girl. And he knew that she wouldn’t call him if he didn’t keep trying.

“Wow, she is very different” he said to himself. And he said, “Maybe I’m just exaggerating things. She is not that different from other girls.” But still there was that nagging curiosity which made him subject to stare at his phone for a long period of time, waiting to see her name popping up as her call came in. Continue reading When God Surprises the Prodigal Son With His Beautiful Gift

“Help! My husband says he doesn’t want sex anymore”

“The End” is a wonderful phrase at the end of a boring or, in my case, a scary movie.

In the flip side of it, I don’t like “The End” phrase especially at the end of “Tommy and Jerry” kinds of shows.

And when we come to a real life, don’t you think the invisible “The End” phrase comes up very soon after every good and memorable moment? Don’t you want to “pause” your life at your wedding dinner party or Honeymoon night, or at those exciting delivery room experiences of seeing your first child for the first time? Continue reading “Help! My husband says he doesn’t want sex anymore”

The most annoying things a wife does to her husband

(a data listing from elsewhere)
Relaxed crystal structure (calculated, ±0.03 eV/atom)

Li7CoMn4O12
Space group P1 (No. 1), 24 atoms in the conventional cell
Cell: a = 2.873 Å, b = 7.500 Å, c = 9.664 Å, α = 100.46 °, β = 92.31 °, γ = 99.11 °
Li ×1 at 0.0701 0.1651 0.7491; neighbours 6 O at 2.00–2.25 Å
Li ×1 at 0.5950 0.1683 0.2544; neighbours 6 O at 2.01–2.24 Å
Li ×1 at 0.7506 0.5122 0.7573; neighbours 6 O at 2.02–2.26 Å
Li ×1 at 0.2796 0.5070 0.2419; neighbours 6 O at 1.96–2.42 Å
Li ×1 at 0.4000 0.8286 0.7565; neighbours 6 O at 1.98–2.16 Å
Li ×1 at 0.9127 0.8164 0.2389; neighbours 6 O at 2.01–2.27 Å
Li ×1 at 0.3378 0.6664 0.9988; neighbours 6 O at 2.01–2.13 Å
Mn ×1 at 0.0024 0.9887 0.9966; neighbours 6 O at 1.77–2.03 Å
Mn ×1 at 0.6711 0.3443 0.0036; neighbours 6 O at 1.78–2.02 Å
Mn ×1 at 0.5068 0.0018 0.4948; neighbours 6 O at 1.90–2.18 Å
Mn ×1 at 0.8181 0.6646 0.5035; neighbours 6 O at 1.91–2.20 Å
Co ×1 at 0.1614 0.3339 0.5024; neighbours 6 O at 1.92–1.95 Å
O ×1 at 0.5340 0.0843 0.8923; neighbours 3 Mn at 1.95–2.02 Å, 3 Li at 2.09–2.20 Å
O ×1 at 0.0885 0.0958 0.3808; neighbours 2 Mn at 1.90–2.14 Å, 1 Co at 1.93 Å, 3 Li at 2.01–2.26 Å
O ×1 at 0.1818 0.4020 0.8893; neighbours 2 Mn at 1.90 Å, 4 Li at 2.00–2.26 Å
O ×1 at 0.6825 0.4168 0.3964; neighbours 2 Co at 1.93 Å, 1 Mn at 1.93 Å, 3 Li at 2.08–2.42 Å
O ×1 at 0.8888 0.7705 0.8833; neighbours 1 Mn at 1.77 Å, 5 Li at 1.98–2.10 Å
O ×1 at 0.4071 0.7552 0.3800; neighbours 3 Mn at 1.93–2.20 Å, 3 Li at 2.05–2.09 Å
O ×1 at 0.6364 0.2486 0.6082; neighbours 2 Co at 1.93–1.95 Å, 1 Mn at 1.94 Å, 3 Li at 2.05–2.25 Å
O ×1 at 0.1403 0.2506 0.1076; neighbours 3 Mn at 1.94–2.03 Å, 3 Li at 2.09–2.24 Å
O ×1 at 0.2368 0.5736 0.6209; neighbours 2 Mn at 1.91–2.15 Å, 1 Co at 1.92 Å, 3 Li at 2.02–2.10 Å
O ×1 at 0.7853 0.5627 0.1179; neighbours 1 Mn at 1.78 Å, 5 Li at 1.96–2.13 Å
O ×1 at 0.9202 0.9116 0.6155; neighbours 3 Mn at 1.91–2.18 Å, 3 Li at 2.07–2.16 Å
O ×1 at 0.4928 0.9308 0.1101; neighbours 2 Mn at 1.90 Å, 4 Li at 2.03–2.27 Å
Volume 201.7 Å³ per formula unit, formation energy -2.092 eV/atom


Relaxed crystal structures (computed, machine-learned potential, ±0.05 eV/atom)

### CoInO3
Space group Pnma (No. 62), 20 atoms in the conventional cell
Cell: a = 5.243 Å, b = 7.305 Å, c = 5.038 Å
In ×4 at 0.4362 0.7500 0.5212; neighbours 8 O at 2.11–2.63 Å
Co ×4 at 0.0000 0.0000 0.5000; neighbours 6 O at 1.91–1.94 Å
O ×4 at 0.9504 0.2500 0.6190; neighbours 2 Co at 1.94 Å, 2 In at 2.11–2.15 Å
O ×8 at 0.6997 0.5633 0.6954; neighbours 2 Co at 1.91 Å, 3 In at 2.13–2.63 Å
Volume 48.2 Å³ per formula unit, formation energy -1.541 eV/atom

---

### Rb6Co2In2Si9O26
Space group Aea2 (No. 41), 180 atoms in the conventional cell
Cell: a = 20.682 Å, b = 12.065 Å, c = 10.732 Å
Rb ×4 at 0.0000 0.0000 0.0081; neighbours 12 O at 2.94–3.64 Å
Rb ×8 at 0.3682 0.6558 0.5599; neighbours 9 O at 2.79–3.41 Å
Rb ×8 at 0.6647 0.9583 0.7520; neighbours 10 O at 2.86–3.55 Å
Rb ×4 at 0.0000 0.0000 0.6743; neighbours 12 O at 2.89–3.57 Å
In ×8 at 0.0898 0.7954 0.4791; neighbours 6 O at 2.11–2.30 Å
Co ×8 at 0.2714 0.3930 0.5516; neighbours 4 O at 1.90–2.02 Å
Si ×8 at 0.6774 0.9283 0.4291; neighbours 4 O at 1.60–1.66 Å
Si ×8 at 0.3600 0.8540 0.2856; neighbours 4 O at 1.60–1.64 Å
Si ×8 at 0.4881 0.2318 0.7440; neighbours 4 O at 1.59–1.66 Å
Si ×8 at 0.2222 0.7715 0.2955; neighbours 4 O at 1.59–1.66 Å
Si ×4 at 0.5000 0.0000 0.8528; neighbours 4 O at 1.60–1.65 Å
O ×8 at 0.2419 0.5355 0.5008; neighbours 1 Si at 1.60 Å, 1 Co at 1.90 Å, 3 Rb at 3.06–3.30 Å
Back to the text.

Making every little disagreement or conflict a reason to avoid sex.

That is just crazy! Sister, pouting just before bedtime is not romantic at all. Do you know what he is saying when he looks at your “long face”? Well, you know it but let me tell you. He says to himself, “Here we go again!” Brush it all of and learn to let go and to wisely pick your fights.

Asking him to remember what outfit she was wearing last weekend. Continue reading The most annoying things a wife does to her husband

Unrelated to the article above, simulation data:
=====
## Crystal structures (computed, ±0.05 eV per atom)

### AsBr3
Space group P2_12_12_1 (No. 19), 16 atoms in the conventional cell
Cell: a = 4.184 Å, b = 9.997 Å, c = 12.008 Å
As ×4 at 0.4980 0.3038 0.2879; neighbours 3 Br at 2.34 Å
Br ×4 at 0.7757 0.1351 0.3830; neighbours 1 As at 2.34 Å
Br ×4 at 0.7576 0.4876 0.3679; neighbours 1 As at 2.34 Å
Br ×4 at 0.7789 0.3001 0.1183; neighbours 1 As at 2.35 Å
Volume 125.6 Å³ per formula unit, formation energy -1.93 eV per formula unit

### RhH9C3As3Br3O3
Space group P2_1/c (No. 14), 88 atoms in the conventional cell
Cell: a = 9.020 Å, b = 8.940 Å, c = 16.591 Å, β = 112.07 °
As ×4 at 0.7298 0.8495 0.5653; neighbours 2 O at 1.77 Å, 1 C at 1.90 Å, 1 Rh at 2.34 Å
As ×4 at 0.4575 0.0765 0.6256; neighbours 2 O at 1.77 Å, 1 C at 1.90 Å, 1 Rh at 2.35 Å
As ×4 at 0.3777 0.7182 0.0259; neighbours 2 O at 1.77 Å, 1 C at 1.91 Å, 1 Rh at 2.34 Å
H ×4 at 0.5169 0.7566 0.2517; neighbours 1 C at 1.09 Å
H ×4 at 0.0151 0.2426 0.9246; neighbours 1 C at 1.09 Å
H ×4 at 0.1641 0.5926 0.4932; neighbours 1 C at 1.09 Å
H ×4 at 0.7057 0.6466 0.7912; neighbours 1 C at 1.09 Å
H ×4 at 0.8767 0.8845 0.1183; neighbours 1 C at 1.09 Å
H ×4 at 0.5273 0.5502 0.7246; neighbours 1 C at 1.09 Å
H ×4 at 0.9828 0.7708 0.6823; neighbours 1 C at 1.09 Å
H ×4 at 0.3592 0.9891 0.0452; neighbours 1 C at 1.09 Å
H ×4 at 0.2696 0.8865 0.1085; neighbours 1 C at 1.09 Å
Rh ×4 at 0.2967 0.5945 0.8918; neighbours 3 As at 2.34 Å, 3 Br at 2.51 Å
C ×4 at 0.5769 0.6370 0.7732; neighbours 3 H at 1.09 Å, 1 As at 1.90 Å
C ×4 at 0.0837 0.2698 0.3832; neighbours 3 H at 1.09 Å, 1 As at 1.90 Å
C ×4 at 0.7196 0.1032 0.9545; neighbours 3 H at 1.09 Å, 1 As at 1.91 Å
Br ×4 at 0.2947 0.6440 0.3367; neighbours 1 Rh at 2.51 Å
Br ×4 at 0.9736 0.1196 0.5988; neighbours 1 Rh at 2.51 Å
Br ×4 at 0.8028 0.5262 0.2559; neighbours 1 Rh at 2.52 Å
O ×4 at 0.5803 0.7238 0.5692; neighbours 2 As at 1.77 Å
O ×4 at 0.6248 0.1061 0.3867; neighbours 2 As at 1.77 Å
O ×4 at 0.2989 0.3269 0.0457; neighbours 2 As at 1.77 Å
Volume 310.0 Å³ per formula unit, formation energy -11.90 eV per formula unit

### Ca3AsBr3
Space group Pm-3m (No. 221), 7 atoms in the conventional cell
Cell: a = 5.891 Å
Ca ×3 at 0.0000 0.5000 0.5000; neighbours 2 As at 2.95 Å, 4 Br at 2.95 Å
As ×1 at 0.5000 0.5000 0.5000; neighbours 6 Ca at 2.95 Å
Br ×3 at 0.5000 0.0000 0.0000; neighbours 4 Ca at 2.95 Å
Volume 204.5 Å³ per formula unit, formation energy -14.17 eV per formula unit
Same arrangement of atoms: MgCu3N3, Cu3ScN3, HfU3S3, Cu3NF3
=====

The most annoying things a husband does to his wife and the solutions

Talking on the phone with the person his wife is not getting along with; not only talking but laughing and enjoying the conversation while his wife sits next to him.

Irritating! Bro, why do you even answer the phone? Call them later when you are outside the house.

Telling his wife “to chill” while the house is a mess. Continue reading The most annoying things a husband does to his wife and the solutions